
Just select it and update the settings in the attributes panel. You can also modify numerically the coordinates of the control points by either right-clicking on the selected object or by pressing the F2 key. If the attributes panel has not been opened yet, you can open it from the toolbar.

=====
Lowest-energy products of mixtures of solids, 0 K (computed, from a machine-learned potential)

Tl2Te + Zn → 2 Tl + ZnTe
Formation energies (kJ/mol): Tl2Te −73; Zn 0; Tl 0; ZnTe −117.
ΔE = 2×(0) + 1×(−117) − 1×(−73) − 1×(0) = −44 ± 15 kJ/mol

NiCl2 + 4 Co → CoCl2 + Co3Ni
Formation energies (kJ/mol): NiCl2 −312.4; Co 0.0; CoCl2 −314.0; Co3Ni −7.8.
ΔE = 1×(−314.0) + 1×(−7.8) − 1×(−312.4) − 4×(0.0) ≈ −9 ± 13 kJ/mol

Hg2I2 + AlI3: no products of lower energy found

CeSe2 + MoSe2: no products of lower energy found

Er2Se3 + Rh2Se3: no products of lower energy found

LaCl3 + 3 Cs → La + 3 CsCl
Formation energies (kJ/mol): LaCl3 −1076; Cs 0; La 0; CsCl −444.
ΔE = 1×(0) + 3×(−444) − 1×(−1076) − 3×(0) = −256 ± 13 kJ/mol

YF3 + Rh: no products of lower energy found

In2Se3 + 2 Nd → 2 In + Nd2Se3
Formation energies (kJ/mol): In2Se3 −318; Nd 0; In 0; Nd2Se3 −1064.
ΔE = 2×(0) + 1×(−1064) − 1×(−318) − 2×(0) = −746 ± 30 kJ/mol

FeCl2 + CaCl2: no products of lower energy found

Ce2Se3 + Li2Se: no products of lower energy found

---

AgCl + HgCl2: no products of lower energy found
SiF4 + RuF3: no products of lower energy found
CdS + La2S3: no products of lower energy found
3 WSe2 + 4 Tb -> 3 W + 2 Tb2Se3   -367 ± 11 kcal/mol

---

4 BBr3 + 3 Zr -> 4 B + 3 ZrBr4
Formation energies (kcal/mol): BBr3 -56; Zr 0; B 0; ZrBr4 -167.
ΔE = 4×(0) + 3×(-167) − 4×(-56) − 3×(0) = -277 ± 9 kcal/mol

EuBr2 + Ru: no products of lower energy found

CoBr2 + NiBr2: no products of lower energy found

Al2O3 + Cr: no products of lower energy found

TlCl3 + Sc -> Tl + ScCl3
Formation energies (kcal/mol): TlCl3 -75; Sc 0; Tl 0; ScCl3 -227.
ΔE = 1×(0) + 1×(-227) − 1×(-75) − 1×(0) = -152 ± 2 kcal/mol

AuCl3 + Ru -> Au + RuCl3
Formation energies (kcal/mol): AuCl3 -28.85; Ru 0.00; Au 0.00; RuCl3 -61.40.
ΔE = 1×(0.00) + 1×(-61.40) − 1×(-28.85) − 1×(0.00) ≈ -33 ± 2 kcal/mol

CdTe + Ca -> Cd + CaTe
Formation energies (kcal/mol): CdTe -24.5; Ca 0.0; Cd 0.0; CaTe -87.4.
ΔE = 1×(0.0) + 1×(-87.4) − 1×(-24.5) − 1×(0.0) ≈ -63 ± 3 kcal/mol

6 HF + 2 Y -> 3 H2 + 2 YF3
Formation energies (kcal/mol): HF -75.5; Y 0.0; H2 0.0; YF3 -414.5.
ΔE = 3×(0.0) + 2×(-414.5) − 6×(-75.5) − 2×(0.0) ≈ -376 ± 17 kcal/mol
=====
Back to the text.

Select the objects you want to modify (using shift-click to enlarge selection), and change the settings in the attributes panel. If the attributes panel has not been opened yet, you can open it from the toolbar.

While holding the Control key pressed, click on a point of the polygon to delete it ; click somewhere else to add a new point.

From inside GnuPlot, export your graph to the pstricks format, that is, type set output mygraph.pst; set term pstricks; plot…, then simply open the produced file in jPicEdt. Alternately, you may achieve the same result from inside octave, where however set is to be replaced by gset.

This is due to the way environment space is being handled on WinXP. I was not aware of this behavior by the time i wrote the launch-script (the point is: there is NO environment space by default!). The faulty variable is JAVA_HEAP_SIZE (=amount of memory available to Java). As a straightforward work-around, open jpicedt.bat in your favorite editor (e.g. notepad.exe), and change -mx%JAVA_HEAP_SIZE%m to -mx64m (= 64 Mb). You may then safely delete the line @set JAVA_HEAP_SIZE=32. You may also want to increase this number to 96m or above if jPicEdt seems slow to react (this actually depends on the complexity of your drawings).

First, a couple of words on how-the-bl****-stuff-really-works. Whenever you click on a command button, e.g. TeX or DVI, jPicEdt actually calls an external batch script (e.g. a BAT file on MS-Windows). These scripts are located in one of the add-ons subdirectories of jPicEdt's install directory whose name matches your current installation, e.g. add-ons\windows\miktex. This approach was aimed at giving users as much flexibility as possible, seeing that the very multi-platform nature of Java makes it impossible to control everything from inside the Java code, especially when it comes to running native external programs. As a rule of thumb, if scripts appear to behave oddly, then first test them from a DOS command-line (or a shell on Linux/MacOSX). Besides, if you've not already done so, open the Edit/Preferences/Commands dialog box, click the load button, and select the script's configuration file which matches your installation, this will at least preconfigure things and save you some work.

As soon as you click on the TeX button, jPicEdt first creates a TeX file on-the-fly (in the appropriate format, e.g. pstricks, and with proper LaTeX commands wrapped around your picture commands, so that the resulting file becomes compilable), then saves it in your current temp directory (e.g. c:\temp), then eventually calls the adequate script (e.g. jlatex.bat on Windows) with this file as the second argument (%2). The first argument (%1) being the temp directory you specified in the Edit/Preferences/Directories dialog box, you should first make sure this directory exists indeed! The temporary file name always starts with jpicedt, and has a random number appended to it, e.g. 15367. Change to your temp directory, and check if there is such a file there.

If in the affirmative, try to run the jlatex.bat manually, that is, cd to add-ons\windows\miktex, then type for instance: jlatex.bat c:\temp jpicedt15367.tex. This should produce a jpicedt15367.dvi DVI file in the c:\temp directory if everything went fine. If this didn't work, one possible work-around on WinXP (according to some users) is to re-install jPicEdt in a directory whose name doesn't contain any white-spaces, e.g. c:\jpicedt_1_4_1, since this appears to confuse jPicEdt and/or mikTeX. Apparently, paths to executables such as latex or yap shouldn't contain white-spaces neither (on WinXP only, but don't ask me why, I DO NOT use Microsoft softwares at all!), and some of you reported having solved the issue by creating shortcuts to executables (aka links) with no whitespace.
The same procedure applies to other scripts as well, for example, jdvi.bat c:\temp jpicedt15367, etc…

What follows is numbers from a calculation that someone left in the piece.
+++
# Relaxed crystal structures (calculated, from a machine-learned potential, ±0.04 eV/atom)

### LiSm4Mn2Ti2O12
Space group P1 (No. 1), 21 atoms in the conventional cell
Cell: a = 5.454 Å, b = 5.758 Å, c = 7.945 Å, α = 89.16 °, β = 87.18 °, γ = 89.03 °
Li ×1; neighbours 4 O at 1.79–1.98 Å
Sm ×1; neighbours 8 O at 2.30–3.15 Å
Sm ×1; neighbours 9 O at 2.31–3.29 Å
Sm ×1; neighbours 9 O at 2.31–3.29 Å
Sm ×1; neighbours 8 O at 2.27–2.95 Å
Ti ×1; neighbours 6 O at 1.98–2.18 Å
Ti ×1; neighbours 6 O at 1.92–2.05 Å
Mn ×1; neighbours 6 O at 2.05–2.58 Å
Mn ×1; neighbours 6 O at 2.12–2.23 Å
O ×1; neighbours 1 Li at 1.88 Å, 1 Ti at 1.92 Å, 3 Sm at 2.42–3.29 Å, 1 Mn at 2.58 Å
O ×1; neighbours 1 Ti at 2.01 Å, 1 Mn at 2.23 Å, 2 Sm at 2.30 Å
O ×1; neighbours 1 Ti at 1.99 Å, 1 Mn at 2.05 Å, 2 Sm at 2.27–2.35 Å
O ×1; neighbours 1 Ti at 1.98 Å, 1 Mn at 2.20 Å, 3 Sm at 2.31–3.29 Å
O ×1; neighbours 1 Li at 1.79 Å, 1 Ti at 2.10 Å, 1 Mn at 2.20 Å, 3 Sm at 2.32–2.79 Å
O ×1; neighbours 1 Ti at 1.97 Å, 1 Mn at 2.20 Å, 3 Sm at 2.32–2.61 Å
O ×1; neighbours 1 Ti at 2.01 Å, 1 Mn at 2.06 Å, 3 Sm at 2.31–2.75 Å
O ×1; neighbours 1 Ti at 1.97 Å, 1 Mn at 2.17 Å, 3 Sm at 2.31–2.64 Å
O ×1; neighbours 1 Ti at 2.05 Å, 1 Mn at 2.20 Å, 3 Sm at 2.33–2.92 Å
O ×1; neighbours 1 Li at 1.84 Å, 1 Mn at 2.07 Å, 1 Ti at 2.18 Å, 3 Sm at 2.41–2.95 Å
O ×1; neighbours 1 Ti at 1.94 Å, 1 Mn at 2.12 Å, 3 Sm at 2.35–3.15 Å
O ×1; neighbours 1 Li at 1.98 Å, 1 Ti at 2.10 Å, 1 Mn at 2.24 Å, 3 Sm at 2.30–3.16 Å
Volume 249.1 Å³ per formula unit, formation energy −3.155 eV/atom

---

### PbUI6
Space group P-31c (No. 163), 16 atoms in the conventional cell
Cell: a = 7.478 Å, c = 13.852 Å
U ×2; neighbours 6 I at 2.99 Å
Pb ×2; neighbours 6 I at 3.19 Å
I ×12; neighbours 1 U at 2.99 Å, 1 Pb at 3.19 Å
Volume 335.5 Å³ per formula unit, formation energy −0.892 eV/atom
Same arrangement of atoms: CaThI6, CaUI6, SnUI6, ThGeI6

---

### Tl3Sb8O24
Space group P1 (No. 1), 35 atoms in the conventional cell
Cell: a = 7.222 Å, b = 7.313 Å, c = 12.375 Å, α = 91.61 °, β = 105.25 °, γ = 119.54 °
Tl ×1; neighbours 5 O at 2.85–3.13 Å
Tl ×1; neighbours 4 O at 2.28–3.13 Å, 1 Tl at 2.83 Å
Tl ×1; neighbours 5 O at 2.31–2.64 Å, 1 Tl at 2.83 Å
Sb ×1; neighbours 6 O at 1.93–2.04 Å
Sb ×1; neighbours 6 O at 1.92–2.04 Å
Sb ×1; neighbours 6 O at 1.90–2.06 Å
Sb ×1; neighbours 6 O at 1.91–2.04 Å
Sb ×1; neighbours 6 O at 1.91–2.02 Å
Sb ×1; neighbours 6 O at 1.89–1.99 Å
Sb ×1; neighbours 6 O at 1.92–2.04 Å
Sb ×1; neighbours 6 O at 1.92–2.02 Å
O ×1; neighbours 2 Sb at 1.92–1.94 Å, 1 Tl at 3.13 Å
O ×1; neighbours 2 Sb at 1.92–1.94 Å
O ×1; neighbours 2 Sb at 2.04–2.06 Å
O ×1; neighbours 2 Sb at 1.91–1.93 Å, 1 Tl at 2.96 Å
O ×1; neighbours 2 Sb at 1.91 Å, 1 Tl at 3.13 Å
O ×1; neighbours 2 Sb at 1.91 Å
O ×1; neighbours 2 Sb at 1.92 Å, 1 Tl at 3.13 Å
O ×1; neighbours 2 Sb at 1.97–1.98 Å
O ×1; neighbours 2 Sb at 1.98–2.02 Å
O ×1; neighbours 2 Sb at 1.99–2.00 Å, 1 Tl at 2.28 Å
O ×1; neighbours 2 Sb at 1.99 Å, 1 Tl at 2.31 Å
O ×1; neighbours 2 Sb at 1.89–1.94 Å, 1 Tl at 3.11 Å
O ×1; neighbours 2 Sb at 1.99–2.02 Å
O ×1; neighbours 2 Sb at 1.92 Å, 1 Tl at 2.85 Å
O ×1; neighbours 2 Sb at 1.91–1.97 Å
O ×1; neighbours 2 Sb at 1.94 Å, 1 Tl at 2.64 Å
O ×1; neighbours 2 Sb at 1.95–2.00 Å, 1 Tl at 2.49 Å
O ×1; neighbours 2 Sb at 1.92–1.94 Å
O ×1; neighbours 2 Sb at 1.98 Å, 1 Tl at 2.31 Å
O ×1; neighbours 2 Sb at 2.02 Å, 1 Tl at 2.32 Å
O ×1; neighbours 2 Sb at 1.90–1.94 Å
O ×1; neighbours 2 Sb at 2.00–2.04 Å
O ×1; neighbours 2 Sb at 1.99 Å, 1 Tl at 2.33 Å
+++
-- end --

Well, huu, huu, sounds like free software is a good concept indeed, now in practice this is another story… We are only two developpers working on a regular basis on the project, and useless to say, we both have a full-time job being exceedingly time consuming. We do our best to release a new stable and robust version every 8-10 months or so, which is not that bad considered the bunch of new features which are added to each new release. Now, if you are a dab hand at Java programming, or even just have a smattering of it, feel free to join us. Just send us an email at : jpicedt-devel@lists.sourceforge.net, possibly telling us to which part you would like to contribute, and we will do our best to help you integrate the development team.